Research published in Neuron shows activity in neuron complex can predict attention

Dr. Julio Martinez-Trujillo
Dr. Julio Martinez-Trujillo

Humans and other primates have an extraordinary ability to voluntarily and efficiently focus attention on important information while ignoring distraction. For decades it has been hypothesized that this ability relies on the evolutionary expansion of the lateral prefrontal cortex, a part of the brain located in the lateral convexity of the frontal lobe, that reaches its highest level of complexity in primates.

Several studies have demonstrated that the activity of single neurons in the lateral prefrontal cortex of behaving primates is strongly modulated by allocating attention to different objects or locations. However, one fundamental question in this field of research is whether assemblies of simultaneously active lateral prefrontal cortex neurons (neuronal assembly) can generate sufficient information to implement the cognitive operation of attention. This is not trivial since when multiple neurons are simultaneously active the amount of information they generate depends on processes such as correlated noise and trial-to-trial response variability, which can substantially impair the information carried by a neuronal population.

In order to investigate this issue Martinez-Trujillo and his team recorded the activity of hundreds of lateral prefrontal neurons in non-human primates while they allocated attention to one of several objects across the visual field using a 4×4 millimeters microelectrode array chronically implanted on the brain surface. They input the recorded signals into a machine-learning algorithm running on a personal computer that mimicked the computations performed by a brain network of interconnected neurons. They tested the hypothesis that the computer will reliably signal where the subjects allocated attention on a computer display.

Indeed, the machine could predict with less than half a second resolution where the subjects directed attention on the display. This prediction was made well in advance the subjects executed any action towards the attended object. Thus, assemblies of prefrontal neurons can reliably signal the allocation of attention.

Importantly, subtly manipulating the correlated activity and therefore the functional interactions between the recorded neurons significantly altered the performance of the machine at focusing attention. This demonstrates that interactions between neurons in the lPFC play a fundamental role in the amount of information neuronal assemblies can encode.

These results are highly relevant across several disciplines including Neuroscience, Psychiatry, and Neurology. They demonstrate that the primate lateral prefrontal cortex plays a fundamental role in implementing the cognitive function of attention. They further indicate that inability to focus attention, as seen in patients with ADHD, Autism and Schizophrenia, may originate from subtle changes in the microstructure of the lateral prefrontal network that modulate the way individual neurons interact with one another. Importantly, because the machine could robustly decode the allocation of attention over multiple weeks, these findings open new venues for the emerging field of cognitive neuroprosthetics. It shows that brain signals can be extracted from the lateral prefrontal cortex using chronically implanted microelectrode arrays for a brain machine interface to “read out” a subject’s intentions well in advance of a motor action toward a desired goal, e.g., reaching grasping or moving toward an object. This can potentially improve the performance of existing neuroprosthetics using brain signals to drive mechanical devices that aid patients with paralysis.

This work was conducted by Sebastien Tremblay, a McGill University graduate student in Dr. Martinez Trujillo’s lab. Dr. Florian Pieper from the University of Hamburg, and Dr. Adam Sachs, a neurosurgeon from the Ottawa Hospital play fundamental roles in the project. Dr. Martinez-Trujillo is currently a professor at the Department of Physiology at McGill University (Quebec) and an associate Professor and scientist at the Robarts Research Institute at Western University (Ontario).

Source of text: Dr. Martinez-Trujillo

Original Research Article:

Attentional Filtering of Visual Information by Neuronal Ensembles in the Primate Lateral Prefrontal Cortex
Sébastien Tremblay, Florian Pieper, Adam Sachs, Julio Martinez-Trujillo

A video abstract is available on the journal website

How many lines further on contain "conformer"?

/*
Computed isomers of C9H9F3O (gas phase, 298.15 K, ±0.2 kcal/mol):

{"isomer": "C=C/C=C(\\C(=C)C)C(=O)C(F)(F)F", "delta_h_relative_to_the_lowest_isomer_listed_kcal_per_mol": 0.0}
{"isomer": "C=C/C=C(/C(=C)C)C(=O)C(F)(F)F", "delta_h_relative_to_the_lowest_isomer_listed_kcal_per_mol": 2.0}

-----

# Conformers of O=S(=O)(NC1CCCCCCC1)[C@@H]1OCCc2nn[nH]c21, calculated (isolated molecules, atoms numbered as in the SMILES, hydrogens last, machine-learned potential, ±0.4 kJ/mol)

conformer: shape | relative energy (kJ/mol)
- 1: O1-S2-N4-C5 -173°; S2-N4-C5-C6 120°; O1-S2-C13-O14 -64° | 0.00
- 2: O1-S2-N4-C5 126°; S2-N4-C5-C6 -73°; O1-S2-C13-O14 177° | 1.46
- 3: O1-S2-N4-C5 -158°; S2-N4-C5-C6 -138°; O1-S2-C13-O14 -174° | 2.40
- 4: O1-S2-N4-C5 6°; S2-N4-C5-C6 80°; O1-S2-C13-O14 -54° | 3.33
- 5: O1-S2-N4-C5 -155°; S2-N4-C5-C6 94°; O1-S2-C13-O14 -174° | 3.68

-----

## Calculated deprotonation enthalpies (gas phase, 298.15 K, ±0.6 kcal/mol)

### CC(=O)OC1CC(N(C)C)C(=O)O1

ion formed: atom; deprotonation enthalpy (kcal/mol)
CC(=O)OC1C[C-](N(C)C)C(=O)O1: C; 359.5
[CH2-]C(=O)OC1CC(N(C)C)C(=O)O1: C; 359.7

### OC(O)(Cc1cccs1)c1ccncc1

[O-]C(O)(Cc1cccs1)c1ccncc1: O; 345.7

### CC(C)(C)c1ccccc1S

CC(C)(C)c1ccccc1[S-]: S; 337.5
*/

1